**Data**
## Computed bond dissociation enthalpies (isolated molecules, 298.15 K, from a machine-learned potential, ±0.02 eV)

### NC(=O)c1cnccn1

bond: radicals formed | bond dissociation enthalpy (eV)
N-H: [NH]C(=O)c1cnccn1 + [H] (hydrogen atom) | 5.063
C-H: NC(=O)c1[c]nccn1 + [H] (hydrogen atom) | 4.764
C-H: NC(=O)c1cnc[c]n1 + [H] (hydrogen atom) | 4.696
C-H: NC(=O)c1cn[c]cn1 + [H] (hydrogen atom) | 4.683
C-N: [NH2] (amino radical) + O=[C]c1cnccn1 | 4.545
C-C: N[C]=O + [c]1cnccn1 | 4.283

### CCCC(O)(C#N)OC

C-C: CCC[C](O)OC + [C]#N | 4.888
O-H: CCCC([O])(C#N)OC + [H] (hydrogen atom) | 4.712
C-H: [CH2]CCC(O)(C#N)OC + [H] (hydrogen atom) | 4.418
C-H: CC[CH]C(O)(C#N)OC + [H] (hydrogen atom) | 4.361
C-H: [CH2]OC(O)(C#N)CCC + [H] (hydrogen atom) | 4.294
C-H: C[CH]CC(O)(C#N)OC + [H] (hydrogen atom) | 4.263
C-C: [CH2]C (ethyl radical) + [CH2]C(O)(C#N)OC | 3.969
C-C: [CH3] (methyl radical) + [CH2]CC(O)(C#N)OC | 3.875
C-O: CCCC([O])(O)C#N + [CH3] (methyl radical) | 3.791
C-O: CCC[C](C#N)OC + [OH] (hydroxyl radical) | 3.763
C-C: [CH2]CC + CO[C](O)C#N | 3.556
C-O: CCC[C](O)C#N + C[O] (methoxy radical) | 3.412

**Task**
Copy the lines above from the one with "[c]1cnccn1" on.

**Answer**
C-C: N[C]=O + [c]1cnccn1 | 4.283

### CCCC(O)(C#N)OC

C-C: CCC[C](O)OC + [C]#N | 4.888
O-H: CCCC([O])(C#N)OC + [H] (hydrogen atom) | 4.712
C-H: [CH2]CCC(O)(C#N)OC + [H] (hydrogen atom) | 4.418
C-H: CC[CH]C(O)(C#N)OC + [H] (hydrogen atom) | 4.361
C-H: [CH2]OC(O)(C#N)CCC + [H] (hydrogen atom) | 4.294
C-H: C[CH]CC(O)(C#N)OC + [H] (hydrogen atom) | 4.263
C-C: [CH2]C (ethyl radical) + [CH2]C(O)(C#N)OC | 3.969
C-C: [CH3] (methyl radical) + [CH2]CC(O)(C#N)OC | 3.875
C-O: CCCC([O])(O)C#N + [CH3] (methyl radical) | 3.791
C-O: CCC[C](C#N)OC + [OH] (hydroxyl radical) | 3.763
C-C: [CH2]CC + CO[C](O)C#N | 3.556
C-O: CCC[C](O)C#N + C[O] (methoxy radical) | 3.412

• Published 6th Jan 2012
  • 2,320 Views, 40 Comments

Failure Isn't In Store For You - Kiernan

A human needs to get back home from Equestria

  • ...

Chapter 9: Clarity of Mind

Chapter 9: Clarity of Mind

"So explain to me what shipping is?" asked Fluttershy. She and Nick were in the caboose, having put up a sheet so the conductor wouldn't see if he had a message to deliver, having a conversation about something in Nick's world called fan-fictions.

"Well, it's a bit difficult to explain," said Nick, scratching the back of his neck. "It's kinda like... A relationship, of sorts... between two ponies that were shown canonically. Usually the writers of shipping stories will combine the two's names into one, to make their point a bit stronger, or to help sort them out for readers who like certain couples."

"Like what?" asked Fluttershy. "Can you give me some examples?"

"Well, a relationship between Rainbow and Applejack is usually either referred to as Appledash, or if you're liberal, Rainbow Jack. Then Twilight and Trixie would be called Twixie most commonly."

This caused Fluttershy to blush a little. "But they're all mares. I mean, how would that even work?"

It was Nick's turn to blush now. He didn't want to answer that question. He knew how, having read a massive number of fan-fics, but to explain it to Fluttershy, that was just a step or two too far for him to go. "I can't really explain it," he said, which was a lie. "At least, not right now. Maybe later, when we have a moment where it would be appropriate."

Both were silent for a few minutes, letting the blood depart from their cheeks before continuing. Unfortunately, Nick's returned at Fluttershy's next question. "What's your favorite shipping couple?"

This was a bit much to say, seeing as his favorite shipping couple involved the mare he was talking to. How was he going to tell her about the story segments that involved a raunchy relationship between herself and another pony, even if it was a traditional relationship? He decided to throw a few fail safes in, to make sure he didn't embarrass himself.

"Are you sure you want to know? Promise me that you will acknowledge that you asked, and I'll tell you," he said, so the blame couldn't fall to him. If she didn't then he would drop the entire sub--

"Cross my heart and hope to fly, stick a cupcake in my eye. I wont tell anypony, I swear. And after all, I was the one who asked. Why ask if you don't want to know the answer?"

"True," said Nick, not expecting her to jump straight to Pinkie Pie Promising. "Alright. My favorite shipping couple..." he paused for dramatic effect, "Is you and Big Macintosh." and his face turned almost completely red. He waited for Fluttershy to be shocked, or disgusted, that he would actually consider her in such a position to be in. But that moment never came. Nick decided to look back up at Fluttershy, who seemed to be considering the idea.

"That would make a bit more sense. I mean, compared to what you could have said, this is probably better than what I've heard, when you explained what it was. May I ask why?"

Nick calmed down a bit, glad that she wasn't mad at him for it. He wouldn't be able to live with himself if he had hurt her feelings in any way. "Well, I considered a number of factors when I chose that match-up. You're one of my favorite characters, and I want to know that you'll have someone who would take care of you no matter what. Big Mac seems to fit that description nicely. I also prefer the traditional relationships, between a stallion and a mare. It's the most productive variation, being the only productive one. Then I think of the children. I always imagined that they would grow strong, under your loving and nurturing wings, and yet, incredibly respectful, with a strong sense of duty and a powerful work ethic from Big Macintosh."

"They sound like lovely children. And now that I have that image in my head, I can't imagine them turning out any other way," she said with a smile.

"Next stop: Ponyville" said the conductor over the loudspeaker. A shudder ran down Nick's spine as he remembered a fan-fiction that he had read some time ago.

"I guess we should wrap this up. To the uncomfortable wooden cart!" Nick joked, warranting a giggle from Fluttershy. He very much enjoyed seeing her smile. That alone brought a smile to his face to equal hers.

They were now off the train, and at the edge of the Everfree forest. Nick slowly climbed out of his designated wooden cart. "Sorry you have to stay in there when we're moving through town. If there's another way, I guarantee that the pony we're going to go see knows it," said Twilight.

"Ah, sehr sehr gut!" said Nick. "Very good indeed. I can't wait."

"Oh, ummm..." started Fluttershy, backing away from the forest. "I'll catch up with you in a bit. I have to go do something really quick. You four go ahead and find out what room it's in." and she ran off, back toward Ponyville.

"Let's waste no time then," said Pinkie. "Time is candy apples!" and she charged off into the forest. Nick and Twilight simply walked, Braeburn following close behind, and after a few minutes, caught up with Pinkie Pie, who had doubled back. "Yeah, ummm, I have no idea where we're headed, so... Why don't you lead, Twilight?"

Half an hour later, Nick, Twilight, Pinkie and Braeburn arrived at the old, decrepit castle. It was still sturdy, no doubt about that. It was the oldest building in Equestria, and most of it was protected by magic from the ancients that had built it, to withstand anything that tried to assault it. It had originally housed the princesses, but after Luna's banishment, Celestia hadn't wanted to keep living there, among the constant reminders of what she had done. So a new castle was built, atop the cliff face of Canterlot.

Twilight only knew the one area of the castle, having only spent time there, and only once in that case. "Therefore, I strongly suggest that we wait here for Fluttershy before continuing on, as she knows the place best," she reasoned. So they waited. They didn't wait long, though, as Fluttershy showed up mere minutes later, wearing a collar in addition to her pendant of magic.

"Sorry, I left the key to the barrier at my house. I didn't mean to take so long..."

"Nonsense, Fluttershy," said Nick. "We only just arrived ourselves."

"So where is this guy we're s'posed ta meet?" asked Braeburn, looking around, as if expecting him to show up at the mention of his role.

"Oh, he's not here," said Twilight. "We came here so we could get the tools to find him. After we collect them, I expect that we'll have to track him down or something like that."

"More Walking!?" complained Pinkie. "I was expecting some sort of magical device! After your description, I expected nothing short of a GPS!"

"What's a GPS?" asked Braeburn, eyeing Pinkie Pie curiously.

"Uhhh..." she started, before quickly changing the subject. "How about we get to that thing we came here to get, Shy?"

"We're not done here," said Braeburn to Pinkie, following Fluttershy into the castle's underground. It extended three floors down, and Fluttershy was sure to check in every single room. All of them were completely empty, though in pristine condition. Akaitora had done a wonderful job of cleaning up all trackable evidence of his stay in the castle. He hadn't lied when he sent Fluttershy that note two years ago.

"We've checked everywhere, and still no sign of it. Are you sure it's in here?" asked Twilight, getting a bit annoyed.

"One room left. If it's not in there, I'll go back home, reread the message, and check there instead." said Fluttershy, approaching the last set of double doors. "I wonder if he left it here?" she thought aloud, taking a final deep breath, and swinging the door open. A flood of light suddenly illuminated the hallway they stood in. All but Fluttershy shielded their eyes, sensitive to the bright light emanating from the ceiling, Braeburn even stumbling backward into the kitchen. "He did," breathed Fluttershy.

Nick, Braeburn, Twilight and Pinkie all stared in awe at the sight in front of them. Apple trees, wheat fields, and even a small patch of carrots, way in the back, all crammed inside of a single room, fresh water flowing freely from the back wall around the entire area. All grass was trimmed to a very short length, and the soil that held the carrots was free of all grass and weeds, leaving only the carrots themselves. There were already apples on the tree branches, even though the trees at Sweet Apple Acres were only just beginning to bloom in the early spring.

"The carrot patch is new," commented Fluttershy, walking confidently down the stone path in front of her, stopping when she reached the grassy area. Right in the middle of the path was a small barrier, surrounding what resembled a torch, but had wires running about it, instead of the usual cloth wrap that fed them. "Let's hope this works," said Fluttershy, reaching a hoof toward the barrier. At her touch, it faded, dissolving around her foreleg, allowing her access. When she finally touched the torch, it let out a flash, and a pale blue uicorn, wearing a dark blue cape, appeared suddenly before them. He wore a jovial smile, and seemed to be quite pleased with something.

"Ah, Fluttershy," he said, trotting up to her and embracing her in a tight hug, to which she reciprocated. "I was beginning to wonder when you were going to come see me for a chat." Nick recognized the voice from somewhere, but couldn't remember where. "And Twilight, you're looking well," he said, embracing her in his forehooves like he had Fluttershy. Twilight didn't hug back, but she smiled anyway. "Did you get my notebooks?"

"Yes, I did," she said, backing away to look him in the eye. "They were incredibly useful, in numerous situations that I wouldn't think to use any spell."

"And then we have Braeburn, and of course Pinkie Pie," he said to both of them in turn, giving a short bow. "And Nick, if you still want to hide under a table, there are several across the hall," he joked. Nick realized right then, when and where he had heard the voice of the stallion in front of him. He had been in Fluttershy's kitchen two nights ago.

"No thank you, Akaitora, I'm quite tired of being curled into a ball," he snapped right back. This only brought a smile to Akaitora's face as he knew that they were on equal ground, at least knowing a bit about each other, having had a brief conversation, if it could even be called that.

"Well, I'll just have to help you get over your fear of the fetal position."

"And in return, I'll realign your morals of entering someone elses place of residence."

"Wonderful. I'd wondered what you'd be like since the moment I saw you open that window. Glad you're one of those humans that doesn't take advantage of others. I like you already."


"And you speak German! This is going to be all kinds of fun. Ich kann Deutch mit dir sprechen!"

"Enough with the strange talk!" shouted Braeburn. "Who are you, and can you help us?"

"I can do much more than that, Braeburn. I happen to know the locations of all of the mystic symbols yo're looking for," retorted Akaitora. "If you come to my current workshop, I can provide a vast amount of information that will surely prove useful for getting you out of tis predicament."

"Alright, where's your lab?" asked Pinkie, looking around, as if expecting it to suddenly appear out of thin air.

"I'll teleport us all there soon enough," said Akaitora, smiling. "But first, before we go, let's have dinner. I'm sure you're all very hungry." As if in response, Twilight, Pinkie, and Nick's stomachs all growled simultaneously, signaling that it was a decent time to eat. "I thought so. Help yourself to anything in my garden, save for the dirt. You can eat it if you want, but I wouldn't recommend it. It tastes like dirt."